== Given ==
+++
## Bond lengths by coordination number (calculated)

bond,neighbours,"average length, median (Å)","average length, middle 80% (Å)",crystals,example
Sc(III)–Br,6,2.62,2.61–2.65,17,Rb2AgScBr6

* * *

bond  neighbours  average length, median (Å)  average length, middle 80% (Å)  crystals  example
Sc–F  6           2.01                        1.99–2.02                       69        K2ScInF6
Sc–F  7           2.07                        2.06–2.09                       5         KSc2F7
+++

== Exercise ==
Give each line further up that contains "coordination".

== Solution ==
## Bond lengths by coordination number (calculated)